Since AI is obviously all the rage these days and there are a lot of companies peddling AI coding assistants I thought there must be something to that hype. And, working for a company that makes their money on an hourly base, I’m also interested in how the rise of coding assistants may or may not affect our business. So, for the past couple of weeks I tried some of the freely available assistants to get a feel as to how they perform and what they were good at.
I’ve used to assistants in different scenarios, however I did not do a structured evaluation. My first attempt was – obviously – paired with a small Rust code base. The impression there was not all that good. Neither did the assistant seem to actually understand what I was trying to do, nor did it produce great output in general. Fine, I thought, so the Rust code in that particular assistants training data might have been too little. The next try was writing a small Python script from scratch for a very narrow use case. Here the assistant performed impressively, being able to explain code and also able to point out my bugs and suggest what to change to fix them. That left me quite hyped for the tech. The last experiment again was writing a Python script for an upcoming blog post (part 3 of the Zephyr series). The assistants performance there was mixed at best. The task mostly involved light text processing and it would insist on using regular expressions to do that, which is fine in a lot of cases, but conistently fail to produce a regex that actually solved the problem at hand. Even providing it with several example in- and outputs wouldn’t help. At some point I told it to not use regexes altogether, wich got it on the right track and finally got me working code. Mind you we’re talking about ~50 Lines, which took me north of 90 minutes to complete using the AI.
One thing that was obvious fairly early is that the assistant plugins for VS code will try to make intellisens like suggestions that are – quite often – either useless or outright wrong. Worse in the case of my experiments they seems to override the suggestions by the respective language servers which made for a worse experience.
The most immediate effect of using an assistant I noticed was that I more or less immediately stopped looking at the code that was generated for me. I basically took it like a Stackoverflow snippet and just used it. Smart? Not so much. But also not a conscious decision on my part. This led to me needing 90 minutes to write 50 lines, which I probably could’ve written myself in half the time, had I bothered to do so. Instead I kept going back and forth with the assistant giving it input and trying out what it spat out. This might be just me being a bit lazy and not being generalizable, however, there ample evidence of programmers operating very mucht the same in the past, basically just pasting code from Stackoverflow without ever trying to understand it. So, I assume there’s some danger here if people are not disciplined in their use of an assistant. Given the performance I’ve seen I wouldn’t be surprised if the AI would generate code with less obvious failure modes. If that is coupled with programmers relying on the AI we have a recipe for huge quality problems. Given the current state I’d say that professional use of an AI assistant means:
- Look at the code it generates and understand it.
- Stay in the loop, i.e. make sure you write at least part of the code to improve your own understanding.
'''
Polymorphs of H12P2N7Cl (calculated, machine-learned potential, ±3 kcal/mol)

a) P-1, 240.0 Å³ per formula unit, energy above the lowest 81.0 kcal/mol; a = 5.784 Å, b = 7.281 Å, c = 11.783 Å, α = 89.3 °, β = 84.4 °, γ = 76.4 °
   P: 0 to 1 H at 1.40 Å, 3 to 4 N at 1.62–1.75 Å, 0 to 1 P at 2.19 Å
   H: 0 to 1 N at 1.01–1.03 Å, 0 to 1 P at 1.40 Å
   N: 0 to 3 H at 1.01–1.03 Å, 0 to 2 P at 1.62–1.75 Å, 0 to 1 N at 1.25 Å

b) P-1, 207.1 Å³ per formula unit, energy above the lowest 0.0 kcal/mol; a = 5.786 Å, b = 7.279 Å, c = 10.784 Å, α = 108.9 °, β = 104.1 °, γ = 91.2 °
   P: 4 N at 1.59–1.65 Å
   H: 1 N at 1.01 Å
   N: 0 to 2 H at 1.01 Å, 1 to 2 P at 1.59–1.65 Å

Lowest-energy products of mixtures of solids, 0 K

6 HCl + 2 Bi ⟶ 3 H2 + 2 BiCl3
Formation energies (eV): HCl -1.240; Bi 0.000; H2 0.000; BiCl3 -4.024.
ΔE = 3×(0.000) + 2×(-4.024) − 6×(-1.240) − 2×(0.000) ≈ -0.61 ± 0.7 eV

CdF2 + PdF2: no products of lower energy found

BeS + CdS: no products of lower energy found

Lu2O3 + Rb: no products of lower energy found

2 HCl + Ca = H2 + CaCl2   -134 ± 6 kcal/mol
GaF3 + Pt: no products of lower energy found
3 PbCl4 + 2 Bi = 2 BiCl3 + 3 PbCl2   -195 ± 8 kcal/mol

Polymorphs of H4NClO4 (±7 meV/atom)

A) Pna2_1, 94.0 Å³ per formula unit, relative energy 0 meV/atom; a = 9.054 Å, b = 7.318 Å, c = 5.674 Å
   H: 1 N at 1.02 Å
   N: 4 H at 1.02 Å
   Cl: 4 O at 1.43–1.46 Å
   O: 1 Cl at 1.43–1.46 Å

B) Pnma, 93.8 Å³ per formula unit, relative energy 0 meV/atom; a = 8.691 Å, b = 5.983 Å, c = 7.217 Å
   H: 1 N at 1.02 Å
   N: 4 H at 1.02 Å
   Cl: 4 O at 1.43 Å
   O: 1 Cl at 1.43 Å

Lowest-energy products of mixtures of solids, 0 K

HCl + IrCl3: no products of lower energy found
9 Er2S3 + 5 Al2S3 -> 2 Er9Al5S21   −145 ± 90 kJ/mol
ReO2 + La2O3 -> La2ReO5   −104 ± 13 kJ/mol

Polymorphs of MgH6N2Cl2

a) C2, 121.8 Å³ per formula unit, energy above the lowest 1 meV/atom; a = 8.125 Å, b = 8.062 Å, c = 3.720 Å, β = 91.4 °
   Mg (0.000, 0.008, 0.000): 2 N at 2.14 Å, 4 Cl at 2.54 Å
   H (0.812, 0.608, 0.149): 1 N at 1.02 Å
   H (0.815, 0.511, 0.769): 1 N at 1.02 Å
   H (0.188, 0.406, 0.859): 1 N at 1.02 Å
   N (0.237, 0.508, 0.985): 3 H at 1.02 Å, 1 Mg at 2.14 Å
   Cl (0.000, 0.793, 0.500): 2 Mg at 2.54 Å
   Cl (0.000, 0.222, 0.500): 2 Mg at 2.54 Å
b) Imma, 121.9 Å³ per formula unit, energy above the lowest 0 meV/atom; a = 7.418 Å, b = 8.105 Å, c = 8.108 Å
   Mg (0.500, 0.250, 0.755): 2 N at 2.14 Å, 4 Cl at 2.52–2.56 Å
   H (0.500, 0.929, 0.654): 1 N at 1.02 Å
   H (0.608, 0.941, 0.828): 1 N at 1.02 Å
   N (0.500, 0.986, 0.765): 3 H at 1.02 Å, 1 Mg at 2.14 Å
   Cl (0.742, 0.750, 0.464): 2 Mg at 2.52–2.56 Å
'''
-- end --
- Treat the code as you would treat your own code, i.e. make sure it has decent test coverage. If tests are generated by the AI, the above rules apply to the tests as well.
- If static code analysis is a thing for your project, don’t exempt the AI’s code from that.
If you cannot adhere to the above rules keep your fingers off coding assistants – at least for now, until the tech is more mature.
Business Impact
The experiments left me a bit sceptical. On the one hand these assistants are not going to go away anymore as they – at least superficially – seem to somewhat improve productivity. However, the fact that there is a strong temptation to just take the AI’s code as given without bothering to understand it, is very troublesome. Especially for junior programmers who – in my mind – would stand to gain most from having an automated sparing partner, this might stifle growth if not actively worked against. From a pure business view there’s two sides:
- A business using AI can get junior programmers somewhat more productive faster, meaning the programmers will be able to contribute to the bottom line sooner.
- However the business will also not be able to sell as many “hours” in the future, as customers will expect increased efficiency through AI use.
In the best case these two points will balance each other out. Today the cost of the assistants is low enough that, even for countries with comparably low wages, we can charge a couple of hours more for a junior programmer per year (and we’re literally talking “a couple of hours” here!), the cost of the assistant is already armortized.